Reaction energies, computed (isolated molecules, 298.15 K, ±0.6 kcal/mol)

reaction	reaction enthalpy (kcal/mol)	Gibbs energy of reaction (kcal/mol)
C1CC2CCC2CCO1 + ClCl = ClC1CC2CCC2CCO1 + Cl	-34.2	-33.4
C1CC2CCC2CCO1 + [H][H] = C1CCCCOCCC1	-26.4	-18.2
C1CC2CCC2CCO1 + [H][H] = CC1CCOCCC1C	-32.4	-24.5
C1CC2CCC2CCO1 + ClCl = ClC1COCCC2CCC12 + Cl	-31.5	-30.8
C1CC2CCC2CN1 + ClCl = ClC1CC2CNCCC12 + Cl	-33.5	-33.0
C1CC2CCC2CN1 + [H][H] = CC1CCNCC1C	-38.3	-31.0
C1CC2CCC2CN1 + [H][H] = CCC1CCCNC1	-36.2	-29.0
C1CC2CCC2CN1 + ClCl = ClC1CNCC2CCC12 + Cl	-33.1	-32.6
C1CC2CCC2CS1 + [H][H] = C1CCCSCCC1	-24.8	-17.0
C1CC2CCC2CS1 + ClCl = ClC1SCCC2CCC21 + Cl	-30.1	-29.6
C1CC2CCC2CS1 + ClCl = ClC1CC2CSCCC12 + Cl	-32.6	-32.2
C1CC2CCC2CS1 + [H][H] = CCC1CCCSC1	-35.1	-28.2
C1CC2CCC2CS1 + OO = O=S1CCC2CCC2C1 + O	-52.4	-51.0
C1CC2CCC2NCO1 + ClCl = ClC1NC2CCC2CCO1 + Cl	-33.7	-33.1
C1CC2CCC2NCO1 + ClCl = ClC1COCNC2CCC12 + Cl	-30.2	-29.4
C1CC2CCC2NCO1 + [H][H] = CCC1CCCOCN1	-32.4	-25.0
C1CC2CCC2NCO1 + [H][H] = C1CCCOCNCC1	-25.1	-16.6
C1CC2CCC2O1 + [H][H] = CCC1CCCO1	-35.1	-28.1
C1CC2CCC2O1 + ClCl = ClC1COC2CCC12 + Cl	-32.0	-31.4
C1CC2CCC2O1 + ClCl = ClC1CC2CCC2O1 + Cl	-36.0	-35.0
C1CC2CCC2O1 + [H][H] = CCC1CCOC1	-32.0	-25.4
C1CC2CCC2S1 + [H][H] = CCC1CCSC1	-32.1	-24.8
C1CC2CCC2S1 + [H][H] = CCC1CCCS1	-33.0	-25.6
C1CC2CCC2S1 + ClCl = ClC12CCSC1CC2 + Cl	-32.4	-31.4
C1CC2CCC2S1 + ClCl = ClC1CC2SCCC12 + Cl	-31.6	-30.7
C1CC2CCC2S1 + OO = O=S1CCC2CCC21 + O	-50.9	-49.3
C1CC2CCNC2C1 + ClCl = ClC12CCCC1NCC2 + Cl	-32.7	-32.0
C1CC2CCNC2C1 + ClCl = ClC1CCC2NCCC12 + Cl	-30.1	-29.5
C1CC2CCOC2C1 + ClCl = ClC12CCCC1CCO2 + Cl	-33.8	-34.0
C1CC2CCOC2C1 + ClCl = ClC1CC2CCCC2O1 + Cl	-33.6	-33.3

* * *

## Computed bond lengths and angles (gas phase, atoms numbered as in the SMILES, hydrogens last)

### O=C1OC[C@@H](c2ccccc2)[C@H]1[SiH3]

{"bond": "O1=C2", "length_angstrom": 1.197}
{"bond": "C2-O3", "length_angstrom": 1.357}
{"bond": "O3-C4", "length_angstrom": 1.436}
{"bond": "C4-C5", "length_angstrom": 1.532}
{"bond": "C5-C6", "length_angstrom": 1.510}
{"bond": "C6:C7", "length_angstrom": 1.397}
{"bond": "C7:C8", "length_angstrom": 1.390}
{"bond": "C8:C9", "length_angstrom": 1.391}
{"bond": "C9:C10", "length_angstrom": 1.390}
{"bond": "C10:C11", "length_angstrom": 1.391}
{"bond": "C5-C12", "length_angstrom": 1.543}
{"bond": "C12-Si13", "length_angstrom": 1.889}
{"bond": "C12-C2", "length_angstrom": 1.514}
{"bond": "C11:C6", "length_angstrom": 1.394}
{"bond": "C4-H14", "length_angstrom": 1.090}
{"bond": "C4-H15", "length_angstrom": 1.086}
{"bond": "C5-H16", "length_angstrom": 1.089}
{"bond": "C7-H17", "length_angstrom": 1.082}
{"bond": "C8-H18", "length_angstrom": 1.081}
{"bond": "C9-H19", "length_angstrom": 1.081}
{"bond": "C10-H20", "length_angstrom": 1.081}
{"bond": "C11-H21", "length_angstrom": 1.083}
{"bond": "C12-H22", "length_angstrom": 1.096}
{"bond": "Si13-H23", "length_angstrom": 1.472}
{"bond": "Si13-H24", "length_angstrom": 1.472}
{"bond": "Si13-H25", "length_angstrom": 1.477}

{"angle": "O1-C2-O3", "value_degrees": 122.2}
{"angle": "O1-C2-C12", "value_degrees": 128.0}
{"angle": "O3-C2-C12", "value_degrees": 109.8}
{"angle": "C2-O3-C4", "value_degrees": 110.3}
{"angle": "O3-C4-C5", "value_degrees": 106.2}
{"angle": "C4-C5-C6", "value_degrees": 113.5}
{"angle": "C4-C5-C12", "value_degrees": 100.8}
{"angle": "C6-C5-C12", "value_degrees": 112.9}
{"angle": "C5-C6-C7", "value_degrees": 121.8}
{"angle": "C5-C6-C11", "value_degrees": 119.5}

Copy the lines further up from the one with "ClC1CNCC2CCC12" on.

C1CC2CCC2CN1 + ClCl = ClC1CNCC2CCC12 + Cl	-33.1	-32.6
C1CC2CCC2CS1 + [H][H] = C1CCCSCCC1	-24.8	-17.0
C1CC2CCC2CS1 + ClCl = ClC1SCCC2CCC21 + Cl	-30.1	-29.6
C1CC2CCC2CS1 + ClCl = ClC1CC2CSCCC12 + Cl	-32.6	-32.2
C1CC2CCC2CS1 + [H][H] = CCC1CCCSC1	-35.1	-28.2
C1CC2CCC2CS1 + OO = O=S1CCC2CCC2C1 + O	-52.4	-51.0
C1CC2CCC2NCO1 + ClCl = ClC1NC2CCC2CCO1 + Cl	-33.7	-33.1
C1CC2CCC2NCO1 + ClCl = ClC1COCNC2CCC12 + Cl	-30.2	-29.4
C1CC2CCC2NCO1 + [H][H] = CCC1CCCOCN1	-32.4	-25.0
C1CC2CCC2NCO1 + [H][H] = C1CCCOCNCC1	-25.1	-16.6
C1CC2CCC2O1 + [H][H] = CCC1CCCO1	-35.1	-28.1
C1CC2CCC2O1 + ClCl = ClC1COC2CCC12 + Cl	-32.0	-31.4
C1CC2CCC2O1 + ClCl = ClC1CC2CCC2O1 + Cl	-36.0	-35.0
C1CC2CCC2O1 + [H][H] = CCC1CCOC1	-32.0	-25.4
C1CC2CCC2S1 + [H][H] = CCC1CCSC1	-32.1	-24.8
C1CC2CCC2S1 + [H][H] = CCC1CCCS1	-33.0	-25.6
C1CC2CCC2S1 + ClCl = ClC12CCSC1CC2 + Cl	-32.4	-31.4
C1CC2CCC2S1 + ClCl = ClC1CC2SCCC12 + Cl	-31.6	-30.7
C1CC2CCC2S1 + OO = O=S1CCC2CCC21 + O	-50.9	-49.3
C1CC2CCNC2C1 + ClCl = ClC12CCCC1NCC2 + Cl	-32.7	-32.0
C1CC2CCNC2C1 + ClCl = ClC1CCC2NCCC12 + Cl	-30.1	-29.5
C1CC2CCOC2C1 + ClCl = ClC12CCCC1CCO2 + Cl	-33.8	-34.0
C1CC2CCOC2C1 + ClCl = ClC1CC2CCCC2O1 + Cl	-33.6	-33.3

* * *

## Computed bond lengths and angles (gas phase, atoms numbered as in the SMILES, hydrogens last)

### O=C1OC[C@@H](c2ccccc2)[C@H]1[SiH3]

{"bond": "O1=C2", "length_angstrom": 1.197}
{"bond": "C2-O3", "length_angstrom": 1.357}
{"bond": "O3-C4", "length_angstrom": 1.436}
{"bond": "C4-C5", "length_angstrom": 1.532}
{"bond": "C5-C6", "length_angstrom": 1.510}
{"bond": "C6:C7", "length_angstrom": 1.397}
{"bond": "C7:C8", "length_angstrom": 1.390}
{"bond": "C8:C9", "length_angstrom": 1.391}
{"bond": "C9:C10", "length_angstrom": 1.390}
{"bond": "C10:C11", "length_angstrom": 1.391}
{"bond": "C5-C12", "length_angstrom": 1.543}
{"bond": "C12-Si13", "length_angstrom": 1.889}
{"bond": "C12-C2", "length_angstrom": 1.514}
{"bond": "C11:C6", "length_angstrom": 1.394}
{"bond": "C4-H14", "length_angstrom": 1.090}
{"bond": "C4-H15", "length_angstrom": 1.086}
{"bond": "C5-H16", "length_angstrom": 1.089}
{"bond": "C7-H17", "length_angstrom": 1.082}
{"bond": "C8-H18", "length_angstrom": 1.081}
{"bond": "C9-H19", "length_angstrom": 1.081}
{"bond": "C10-H20", "length_angstrom": 1.081}
{"bond": "C11-H21", "length_angstrom": 1.083}
{"bond": "C12-H22", "length_angstrom": 1.096}
{"bond": "Si13-H23", "length_angstrom": 1.472}
{"bond": "Si13-H24", "length_angstrom": 1.472}
{"bond": "Si13-H25", "length_angstrom": 1.477}

{"angle": "O1-C2-O3", "value_degrees": 122.2}
{"angle": "O1-C2-C12", "value_degrees": 128.0}
{"angle": "O3-C2-C12", "value_degrees": 109.8}
{"angle": "C2-O3-C4", "value_degrees": 110.3}
{"angle": "O3-C4-C5", "value_degrees": 106.2}
{"angle": "C4-C5-C6", "value_degrees": 113.5}
{"angle": "C4-C5-C12", "value_degrees": 100.8}
{"angle": "C6-C5-C12", "value_degrees": 112.9}
{"angle": "C5-C6-C7", "value_degrees": 121.8}
{"angle": "C5-C6-C11", "value_degrees": 119.5}

Increasing Affordable Housing On Religious Land
LA Voice works with faith communities and their leadership to redevelop their property into new affordable housing. The Faith in Housing project is unique in that we are working with faith-based leadership to build primarily on congregational land and LA Voice is the only organization conducting this work, rendering us an essential resource for congregations. Support for the program will increase capacity to develop affordable housing on congregational land, while simultaneously increasing economic sustainability for congregations.
What is the primary issue area that your application will impact?
Affordable housing and homelessness
In what stage of innovation is this project, program, or initiative?
Expand existing project, program, or initiative (expanding and continuing ongoing, successful work)
What is your understanding of the issue that you are seeking to address?
An estimated 88% of Los Angeles County households are “cost-burdened,” or spending 30-50% of income on rent or mortgage payments. Those facing housing instability, eviction, and homelessness are heavily concentrated in Black and Latino communities. The California Housing Partnership estimates that there is a shortage of roughly 500,000 affordable housing units for Los Angeles County’s 800,000 low-income residents. The shortage of housing also stems from the lack of houses being built in recent decades, and state and regional policies now require local governments to plan for 341,000 homes that are affordable to low and very low-income people by 2030. Meanwhile, congregations across the County are sitting on land that has been underutilized as membership continues to decline. Faith in Housing program staff guide congregations through the challenges of affordable housing production and supply—and are now able to capitalize on LA Voice’s advocacy work to pass new zoning legislation.
Describe the project, program, or initiative this grant will support to address the issue.
The Faith in Housing program helps congregations build affordable and permanent supportive housing on their property by identifying sites and guiding vision, site analysis and feasibility studies, and developer selection. By serving as intermediaries and advisors, LA Voice creates effective partnerships between congregations and developers, and the program has a growing list of more than 80 churches in various stages of predevelopment or discernment. Our strategy focuses primarily on the development of multifamily housing from 50-150 units. Currently, we are working with 28 congregations with a cumulative estimated housing yield of 2,298 units.
Since its launch in 2019, LA Voice’s Faith in Housing program has made a significant impact. The program has expanded the pipeline of congregations interested in building affordable housing on faith-based lands and guided numerous congregations through the discernment, feasibility, and RFP process. Throughout the vetting process, many Los Angeles County faith communities faced restrictive zoning ordinances or experienced lengthy rezoning delays. To work within existing zoning laws, and to provide options for smaller sites or those with more limited financing, we expanded project offerings to include an alternative accessory dwelling unit (ADU) option—secondary residential units that are either expansions or free-standing structures sharing lots with larger residences. We currently have ADU projects in progress for five congregations.
Describe how Los Angeles County will be different if your work is successful.
To help address zoning barriers at a systemic level, LA Voice organized to educate city, county, and state leaders about the benefits of establishing a religious land overlay zone. After much effort with coalition partners, SB 4, the Affordable Housing on Faith Lands Act, went into effect in October 2023— significantly expanding the number of eligible congregations and eliminating the need for site-by-site zoning statewide. Increased attention for the program means that even more congregations are interested in exploring options for building affordable housing—and that LA Voice can re-open conversations with 35+ newly eligible churches. LA2050’s continued support will enable this increased capacity. In addition to facilitating initial predevelopment work for congregations, we also address the root causes of the affordable housing shortage—a confluence of systemic racism, lack of sufficient production, poor policy choices, and the use of real estate as a commodity vs. a basic need.
What evidence do you have that this project, program, or initiative is or will be successful, and how will you define and measure success?
Faith in Housing has worked with 80+ congregations to date—including 28 currently in the pipeline with a cumulative estimated housing yield of 2,298 units. One congregation has moved to the stage of issuing a request for proposal (RFP) for prospective developers. The passage of SB 4 in Oct. 2023 is further evidence that experts and state officials recognize the importance of this work, and support congregations interested in building affordable housing. As a result of the “Yes In God’s Backyard” (YIGBY) bill, our program has received broad media coverage—including an article in The New York Times—increasing interest regionally and nationally. To increase capacity, we are working to replicate a technical team to guide new faith communities through this process. More than 25 congregations have participated in educational cohorts, which streamline the process through a 4-session, interactive curriculum about design, financing, and construction, while networking and addressing concerns.
Approximately how many people will be impacted by this project, program, or initiative?
Direct Impact: 300.0
Indirect Impact: 2,000.0